This US band’s debut EP titled ‘The Killing Quartet Vol 1 – Reflection Of Murder’ typified just how brutal the brutal death metal genre can be when done right without resorting to overt technical wizardry just to plain show off and this latest EP is no different and in some respects continues where the debut left off. All of the band members play in a wealth of other acts as well as BTK (just noticed they have the same initials as Basement Torture Killings too) as the EP kicks off with a sample like the debut does. It does go on for longer than expected but the impending detonation duly follows and is utterly bombarding in tone and delivery on the title track opener. There has been some elevation in the technicality of the playing but one thing that stands out is the truly inhuman drumming by Justin Wallisch, his ability to unleash blurring blast sections is insane at times as is the cavernous vocal tones by Braxton Keyser. These in no way over shadow everything else as the guitar work is astoundingly effective too by the pairing of Von Young and Miles Ellegood leaving only Ian Dygulski to complete this bulldozing line up.

‘Details Of Sadistic Killings’ follows and thrusts the listener into copious blast beats and demented vocals all topped off by the technical trickery of the guitar work. In places when the song slows down a tad there are progressive elements that owe plenty to latter era Death or even Obscura to a degree. The lead break work is expertly crafted too as the song slows to a crawl offering layers of riffing that differs completely from how the track started. ‘Satisfaction Of Suffocation’ has a short coughing sample before what I would deem as a double kick blast beat ensues to bludgeon the crap out of you. Tempering everything is the guitar hooks and constantly morphing dynamics as the tune switches to a total annihilation with the vocals registering extremely low in tone here.

The closing doublet begins with ‘Watch The Suffer’ and continues the bombardment with no easing up whatsoever. The riff change is awesome however, very catchy and linked to the hyper speed double bass that threads through it. There’s the odd slam touch here and there on the riffing that gives it added bounce as the EP closes with ‘Virulent Necrosis’. Continuing in the same vein the song is slightly slower but equally dense and brutal as the double kick work shows. I do like the slower style the band offers, it is generally more accessible and gives you something to really gorge on when the riffs come at you like missiles. A formidable slab of brutal death metal from Between The Killings and one that fans of the genre should be checking out.

(8.5/10 Martin Harris)

[Exercise]
Copy the lines further on exactly.

[Given]
=====
# Electron affinities of radicals, computed (gas phase, 298.15 K, machine-learned potential, ±0.5 kcal/mol)

radical	anion	electron affinity (kcal/mol)
N#C[CH]C1C=CCCC1	N#C[CH-]C1C=CCCC1	35.5

-----

Isomers of C8H12O5 (calculated, isolated molecules, 298.15 K, ±0.2 kcal/mol)

{"isomer": "CC(=O)O[C@@H](O)CC(=O)C[C@@H]1CO1", "relative_enthalpy_kcal_per_mol": 0.0}
{"isomer": "CC(=O)O[C@@H](O)CC(=O)C[C@H]1CO1", "relative_enthalpy_kcal_per_mol": 0.1}

-----

Proton affinity by substituent (calculated, isolated molecules, 298.15 K, ±2 kJ/mol):

| substituent | molecule | product | proton affinity (kJ/mol) |
| --- | --- | --- | --- |
| cyano | N#Cc1nc(CN)co1 | N#Cc1[nH+]c(CN)co1 | 859.6 |
| methylsulfonyl | CS(=O)(=O)c1nc(CN)co1 | CS(=O)(=O)c1[nH+]c(CN)co1 | 894.0 |
| chloro | NCc1coc(Cl)n1 | NCc1coc(Cl)[nH+]1 | 899.4 |
| H | NCc1cocn1 | NCc1coc[nH+]1 | 913.2 |
| carbamoyl | NCc1coc(C(N)=O)n1 | NCc1coc(C(N)=O)[nH+]1 | 913.8 |
| ethynyl | C#Cc1nc(CN)co1 | C#Cc1[nH+]c(CN)co1 | 919.9 |
| methoxycarbonyl | COC(=O)c1nc(CN)co1 | COC(=O)c1[nH+]c(CN)co1 | 920.0 |
| methoxy | COc1nc(CN)co1 | COc1[nH+]c(CN)co1 | 938.1 |
| hydroxymethyl | NCc1coc(CO)n1 | NCc1coc(CO)[nH+]1 | 938.2 |
| methyl | Cc1nc(CN)co1 | Cc1[nH+]c(CN)co1 | 939.0 |
| tert-butyl | CC(C)(C)c1nc(CN)co1 | CC(C)(C)c1[nH+]c(CN)co1 | 955.2 |
| aminomethyl | NCc1coc(CN)n1 | NCc1coc(CN)[nH+]1 | 955.3 |

| substituent | molecule | product | proton affinity (kJ/mol) |
| --- | --- | --- | --- |
| cyano | N#CCC(=O)c1cccc(C(=O)O)c1 | N#CCC(=[OH+])c1cccc(C(=O)O)c1 | 815.2 |
| chloro | O=C(O)c1cccc(C(=O)CCl)c1 | O=C(O)c1cccc(C(=[OH+])CCl)c1 | 816.7 |
| nitro | O=C(O)c1cccc(C(=O)C[N+](=O)[O-])c1 | O=C(O)c1cccc(C(=[OH+])C[N+](=O)[O-])c1 | 828.6 |
| carboxy | O=C(O)CC(=O)c1cccc(C(=O)O)c1 | O=C(O)CC(=[OH+])c1cccc(C(=O)O)c1 | 845.6 |
| ethyl | CCCC(=O)c1cccc(C(=O)O)c1 | CCCC(=[OH+])c1cccc(C(=O)O)c1 | 859.7 |
| ethynyl | C#CCC(=O)c1cccc(C(=O)O)c1 | C#CCC(=[OH+])c1cccc(C(=O)O)c1 | 861.1 |
| isopropyl | CC(C)CC(=O)c1cccc(C(=O)O)c1 | CC(C)CC(=[OH+])c1cccc(C(=O)O)c1 | 863.1 |
| formyl | O=CCC(=O)c1cccc(C(=O)O)c1 | O=CCC(=[OH+])c1cccc(C(=O)O)c1 | 872.0 |
| phenyl | O=C(O)c1cccc(C(=O)Cc2ccccc2)c1 | O=C(O)c1cccc(C(=[OH+])Cc2ccccc2)c1 | 875.9 |
| cyclopropyl | O=C(O)c1cccc(C(=O)CC2CC2)c1 | O=C(O)c1cccc(C(=[OH+])CC2CC2)c1 | 878.0 |
| methoxycarbonyl | COC(=O)CC(=O)c1cccc(C(=O)O)c1 | COC(=O)CC(=[OH+])c1cccc(C(=O)O)c1 | 892.1 |
| amino | NCC(=O)c1cccc(C(=O)O)c1 | NCC(=[OH+])c1cccc(C(=O)O)c1 | 901.4 |
=====

[Solution]
# Electron affinities of radicals, computed (gas phase, 298.15 K, machine-learned potential, ±0.5 kcal/mol)

radical	anion	electron affinity (kcal/mol)
N#C[CH]C1C=CCCC1	N#C[CH-]C1C=CCCC1	35.5

-----

Isomers of C8H12O5 (calculated, isolated molecules, 298.15 K, ±0.2 kcal/mol)

{"isomer": "CC(=O)O[C@@H](O)CC(=O)C[C@@H]1CO1", "relative_enthalpy_kcal_per_mol": 0.0}
{"isomer": "CC(=O)O[C@@H](O)CC(=O)C[C@H]1CO1", "relative_enthalpy_kcal_per_mol": 0.1}

-----

Proton affinity by substituent (calculated, isolated molecules, 298.15 K, ±2 kJ/mol):

| substituent | molecule | product | proton affinity (kJ/mol) |
| --- | --- | --- | --- |
| cyano | N#Cc1nc(CN)co1 | N#Cc1[nH+]c(CN)co1 | 859.6 |
| methylsulfonyl | CS(=O)(=O)c1nc(CN)co1 | CS(=O)(=O)c1[nH+]c(CN)co1 | 894.0 |
| chloro | NCc1coc(Cl)n1 | NCc1coc(Cl)[nH+]1 | 899.4 |
| H | NCc1cocn1 | NCc1coc[nH+]1 | 913.2 |
| carbamoyl | NCc1coc(C(N)=O)n1 | NCc1coc(C(N)=O)[nH+]1 | 913.8 |
| ethynyl | C#Cc1nc(CN)co1 | C#Cc1[nH+]c(CN)co1 | 919.9 |
| methoxycarbonyl | COC(=O)c1nc(CN)co1 | COC(=O)c1[nH+]c(CN)co1 | 920.0 |
| methoxy | COc1nc(CN)co1 | COc1[nH+]c(CN)co1 | 938.1 |
| hydroxymethyl | NCc1coc(CO)n1 | NCc1coc(CO)[nH+]1 | 938.2 |
| methyl | Cc1nc(CN)co1 | Cc1[nH+]c(CN)co1 | 939.0 |
| tert-butyl | CC(C)(C)c1nc(CN)co1 | CC(C)(C)c1[nH+]c(CN)co1 | 955.2 |
| aminomethyl | NCc1coc(CN)n1 | NCc1coc(CN)[nH+]1 | 955.3 |

| substituent | molecule | product | proton affinity (kJ/mol) |
| --- | --- | --- | --- |
| cyano | N#CCC(=O)c1cccc(C(=O)O)c1 | N#CCC(=[OH+])c1cccc(C(=O)O)c1 | 815.2 |
| chloro | O=C(O)c1cccc(C(=O)CCl)c1 | O=C(O)c1cccc(C(=[OH+])CCl)c1 | 816.7 |
| nitro | O=C(O)c1cccc(C(=O)C[N+](=O)[O-])c1 | O=C(O)c1cccc(C(=[OH+])C[N+](=O)[O-])c1 | 828.6 |
| carboxy | O=C(O)CC(=O)c1cccc(C(=O)O)c1 | O=C(O)CC(=[OH+])c1cccc(C(=O)O)c1 | 845.6 |
| ethyl | CCCC(=O)c1cccc(C(=O)O)c1 | CCCC(=[OH+])c1cccc(C(=O)O)c1 | 859.7 |
| ethynyl | C#CCC(=O)c1cccc(C(=O)O)c1 | C#CCC(=[OH+])c1cccc(C(=O)O)c1 | 861.1 |
| isopropyl | CC(C)CC(=O)c1cccc(C(=O)O)c1 | CC(C)CC(=[OH+])c1cccc(C(=O)O)c1 | 863.1 |
| formyl | O=CCC(=O)c1cccc(C(=O)O)c1 | O=CCC(=[OH+])c1cccc(C(=O)O)c1 | 872.0 |
| phenyl | O=C(O)c1cccc(C(=O)Cc2ccccc2)c1 | O=C(O)c1cccc(C(=[OH+])Cc2ccccc2)c1 | 875.9 |
| cyclopropyl | O=C(O)c1cccc(C(=O)CC2CC2)c1 | O=C(O)c1cccc(C(=[OH+])CC2CC2)c1 | 878.0 |
| methoxycarbonyl | COC(=O)CC(=O)c1cccc(C(=O)O)c1 | COC(=O)CC(=[OH+])c1cccc(C(=O)O)c1 | 892.1 |
| amino | NCC(=O)c1cccc(C(=O)O)c1 | NCC(=[OH+])c1cccc(C(=O)O)c1 | 901.4 |